Ode to a Wave Serpent, oh how yea brings the flames of war upon the heads on my enemy so that I can see them melt at my feet.
Lol, CoolKidRoc here, so for many of you, you probably know that Eldar is currently my main army having started them last year I've gone through quite a few units, but my favorite has to be a Wave Serpent filled with those fiery dragons you see above. I usually run two squads and they've yet to fail me.
But this isn't about what I run it's about the easiest way to get your serpent built and painted, or vice versa.

Ok, so as usually excuse the bad pictures, I've not been able to scrounge up money on that new camera yet :P
But as you can see above is the waveserpent with the bottom put together, and the top together. I primered the bottom in white and the top pieces in black. For the bottom I then used chaos black to blacken the engines.

Here are all the individual parts that are not together when I start painting, you can see that the pilot is together and painted. It's very important to do this before you put it together if you want to actually get any details on the pilot.

So after painting the pilot I usually go back and start working on all the green that goes into my tanks. I used to start off with Dark Angels Green, but then I would just end up repainting most of it in Snot Green, so now I start off with Snot Green, and paint everything that will be green in Snot Green.

Here again is everything in Snot Green.

So with the first coat on, It's time to add the pilot and the windshield, make sure to be very picky with the amount of glue you put on otherwise it'll go to the windshield and it won't be able to open.

Here you can see the Pilot and the windshield, there is also that special Y shaped piece behind the pilots head. Make sure you have that there because it holds the windshield in place.

I usually place it where it needs to go, flip it over and make sure the windshield will open and close. Then glue around where the seat touches the hull of the wave serpent.

With the pilot and windshield in place you can glue the top and bottom together, just glue where they should touch and grab some rubber bands and let dry for a bit, usually about 5-10 minutes is fine but if I'm watching a good TV show I'll leave it there a while ;)

Ok so with the glue dry I start on making the green pop by dry brushing the entire hull in Goblin Green. Be generous, as it gives it a nice weathered look.

After that then highlight the raised areas with Scorpion Green.

With the greens done, I then start adding the Vines, I usually go thin almost like using a pen to trace out where I want the vines to go, and then I go back and thicken the vines aftwards. You can also see I've painted the Shield Generators white.

(a data listing from elsewhere)
<<<
## Relaxed crystal structures (calculated, ±0.05 eV/atom)

Ho3TlC
Space group P1 (No. 1), 5 atoms in the conventional cell
Cell: a = 5.844 Å, b = 5.845 Å, c = 5.848 Å, α = 96.57 °, β = 94.48 °, γ = 93.91 °
Ho ×1 at 0.5977 0.6055 0.0026; neighbours 1 C at 2.17 Å, 2 Tl at 3.05–3.13 Å, 6 Ho at 3.47–4.06 Å
Ho ×1 at 0.0040 0.5944 0.5965; neighbours 1 C at 2.17 Å, 2 Tl at 3.05–3.10 Å, 6 Ho at 3.49–4.07 Å
Ho ×1 at 0.5954 0.0030 0.6053; neighbours 1 C at 2.17 Å, 2 Tl at 3.05–3.12 Å, 6 Ho at 3.47–4.07 Å
Tl ×1 at 0.4809 0.4731 0.4711; neighbours 6 Ho at 3.05–3.13 Å
C ×1 at 0.8220 0.8239 0.8245; neighbours 3 Ho at 2.17 Å
Volume 197.2 Å³ per formula unit, formation energy 0.524 eV/atom

Ti4Fe5Sb5
Space group R3m (No. 160), 42 atoms in the conventional cell
Cell: a = 3.233 Å, c = 81.415 Å
Ti ×3 at 0.6667 0.3333 0.2885; neighbours 3 Fe at 2.55 Å, 4 Sb at 2.87–3.62 Å, 6 Ti at 3.23 Å
Ti ×3 at 0.3333 0.6667 0.2173; neighbours 3 Fe at 2.56 Å, 4 Sb at 2.87–3.63 Å, 6 Ti at 3.23 Å
Ti ×3 at 0.0000 0.0000 0.1459; neighbours 3 Fe at 2.56 Å, 4 Sb at 2.87–3.63 Å, 6 Ti at 3.23 Å
Ti ×3 at 0.6667 0.3333 0.0744; neighbours 3 Fe at 2.54 Å, 3 Sb at 2.88 Å, 6 Ti at 3.23 Å
Fe ×3 at 0.0000 0.0000 0.0045; neighbours 6 Sb at 2.62–2.68 Å, 6 Fe at 3.23 Å
Fe ×3 at 0.3333 0.6667 0.2672; neighbours 3 Ti at 2.55 Å, 3 Sb at 2.65 Å, 6 Fe at 3.23 Å
Fe ×3 at 0.0000 0.0000 0.1958; neighbours 3 Ti at 2.56 Å, 3 Sb at 2.65 Å, 6 Fe at 3.23 Å
Fe ×3 at 0.6667 0.3333 0.1244; neighbours 3 Ti at 2.56 Å, 3 Sb at 2.65 Å, 6 Fe at 3.23 Å
Fe ×3 at 0.3333 0.6667 0.0532; neighbours 3 Ti at 2.54 Å, 3 Sb at 2.77 Å, 6 Fe at 3.23 Å
Sb ×3 at 0.6667 0.3333 0.0281; neighbours 6 Fe at 2.68–2.77 Å, 6 Sb at 3.23 Å
Sb ×3 at 0.0000 0.0000 0.1013; neighbours 3 Fe at 2.65 Å, 4 Ti at 2.88–3.63 Å, 6 Sb at 3.23 Å
Sb ×3 at 0.3333 0.6667 0.1727; neighbours 3 Fe at 2.65 Å, 4 Ti at 2.87–3.63 Å, 6 Sb at 3.23 Å
Sb ×3 at 0.0000 0.0000 0.3153; neighbours 3 Fe at 2.62 Å, 3 Ti at 2.87 Å, 6 Sb at 3.23 Å
Sb ×3 at 0.6667 0.3333 0.2440; neighbours 3 Fe at 2.65 Å, 4 Ti at 2.87–3.62 Å, 6 Sb at 3.23 Å
Volume 245.6 Å³ per formula unit, formation energy 0.096 eV/atom

## Relaxed crystal structures (±5 kJ/mol per atom)

### Li2Mn3GaO8
Space group P2/c (No. 13), 28 atoms in the conventional cell
Cell: a = 5.789 Å, b = 5.846 Å, c = 9.938 Å, β = 125.32 °
Li ×4 at 0.3615 0.7483 0.8731; neighbours 4 O at 1.92–1.98 Å
Mn ×2 at 0.0000 0.0000 0.5000; neighbours 6 O at 1.90 Å
Mn ×2 at 0.0000 0.5000 0.5000; neighbours 6 O at 1.92–2.14 Å
Mn ×2 at 0.0000 0.2375 0.7500; neighbours 6 O at 1.90–1.92 Å
Ga ×2 at 0.5000 0.7525 0.2500; neighbours 6 O at 1.97–1.99 Å
O ×4 at 0.7770 0.7785 0.0166; neighbours 3 Mn at 1.90–2.14 Å, 1 Li at 1.97 Å
O ×4 at 0.2222 0.7513 0.0081; neighbours 2 Mn at 1.91 Å, 1 Li at 1.92 Å, 1 Ga at 1.97 Å
O ×4 at 0.2302 0.9815 0.2341; neighbours 2 Mn at 1.90–1.92 Å, 1 Li at 1.94 Å, 1 Ga at 1.99 Å
O ×4 at 0.2293 0.4640 0.7402; neighbours 2 Mn at 1.92–1.96 Å, 1 Ga at 1.97 Å, 1 Li at 1.98 Å
Volume 137.2 Å³ per formula unit, formation energy -2876 kJ/mol

---

### BaMgNdMn2O5
Space group Pmm2 (No. 25), 10 atoms in the conventional cell
Cell: a = 3.706 Å, b = 4.110 Å, c = 11.441 Å
Ba ×1 at 0.0000 0.0000 0.5824; neighbours 6 O at 2.77–3.23 Å
Nd ×1 at 0.0000 0.0000 0.9394; neighbours 6 O at 2.20–2.57 Å
Mg ×1 at 0.0000 0.0000 0.2345; neighbours 4 O at 2.09–2.44 Å
Mn ×1 at 0.5000 0.5000 0.1378; neighbours 4 O at 1.99–2.11 Å
Mn ×1 at 0.5000 0.5000 0.7743; neighbours 5 O at 1.99–2.15 Å
>>>

After that it's all about adding the little details, the vine needles are pretty easy to do, and finding the runes you would like to paint red. With those done add some decals and you've got a Wave Serpent ready for the table.
I've painted my skimmers a variation of the Ulthwe colour-scheme, as I used to run an Ulthwe list some years back. I find myself doing touchups on them almost weekly!
ReplyDeleteI've never painted models this way, step-by-step, I mean. I get so impatient when I buy my models that I have to glue them together and that's that!
I know what you mean, I used to be like that too, but over the years and seeing what others can do I've started painting step by step. On the other hand my infantry will get built all at once and then played with for a little while before I actually decide to paint them. Usually because I want to see how they do on the battlefield before I devote alot of time to making them look good.